**Input**
+++
Relaxed crystal structures (computed, ±5 kJ/mol per atom)

### Mn5H8SO12
Space group P-1 (No. 2), 52 atoms in the conventional cell
Cell: a = 7.534 Å, b = 8.476 Å, c = 8.499 Å, α = 98.32 °, β = 101.38 °, γ = 102.21 °
Mn ×2 at 0.0118 0.6897 0.5851; neighbours 6 O at 2.13–2.56 Å
Mn ×2 at 0.9811 0.4366 0.8182; neighbours 6 O at 2.13–2.46 Å
Mn ×2 at 0.9887 0.0526 0.6933; neighbours 6 O at 2.15–2.29 Å
Mn ×2 at 0.3211 0.8633 0.0091; neighbours 6 O at 2.14–2.44 Å
Mn ×2 at 0.3008 0.2509 0.1113; neighbours 6 O at 2.09–2.44 Å
H ×2 at 0.2749 0.6233 0.7814; neighbours 1 O at 0.97 Å
H ×2 at 0.7215 0.4142 0.5482; neighbours 1 O at 0.96 Å
H ×2 at 0.2742 0.9867 0.5762; neighbours 1 O at 0.96 Å
H ×2 at 0.7124 0.7879 0.5986; neighbours 1 O at 0.97 Å
H ×2 at 0.2806 0.5173 0.0405; neighbours 1 O at 0.97 Å
H ×2 at 0.7108 0.1881 0.7125; neighbours 1 O at 0.97 Å
H ×2 at 0.0447 0.9517 0.9404; neighbours 1 O at 0.96 Å
H ×2 at 0.5617 0.1122 0.2581; neighbours 1 O at 0.96 Å
S ×2 at 0.6025 0.6594 0.2667; neighbours 4 O at 1.47–1.50 Å
O ×2 at 0.1715 0.6620 0.8118; neighbours 1 H at 0.97 Å, 3 Mn at 2.13 Å
O ×2 at 0.8560 0.4421 0.5717; neighbours 1 H at 0.96 Å, 3 Mn at 2.13–2.15 Å
O ×2 at 0.1453 0.9261 0.5494; neighbours 1 H at 0.96 Å, 3 Mn at 2.14–2.18 Å
O ×2 at 0.8209 0.8065 0.6888; neighbours 1 H at 0.97 Å, 3 Mn at 2.15–2.19 Å
O ×2 at 0.1714 0.4345 0.0432; neighbours 1 H at 0.97 Å, 3 Mn at 2.09–2.16 Å
O ×2 at 0.8167 0.1936 0.8009; neighbours 1 H at 0.97 Å, 3 Mn at 2.14–2.18 Å
O ×2 at 0.1875 0.2970 0.6912; neighbours 1 S at 1.50 Å, 3 Mn at 2.29–2.56 Å
O ×2 at 0.1494 0.0302 0.9246; neighbours 1 H at 0.96 Å, 3 Mn at 2.15–2.21 Å
O ×2 at 0.4889 0.0990 0.1486; neighbours 1 H at 0.96 Å, 3 Mn at 2.12–2.16 Å
O ×2 at 0.5381 0.4819 0.2617; neighbours 1 S at 1.47 Å, 1 Mn at 2.36 Å
O ×2 at 0.4655 0.3018 0.8962; neighbours 1 S at 1.49 Å, 2 Mn at 2.44 Å
O ×2 at 0.5376 0.7566 0.3907; neighbours 1 S at 1.47 Å
Volume 255.0 Å³ per formula unit, formation energy -4045 kJ/mol

---

### MnH6SO6
Space group P2_12_12_1 (No. 19), 56 atoms in the conventional cell
Cell: a = 5.591 Å, b = 9.504 Å, c = 9.643 Å
Mn ×4 at 0.7461 0.6852 0.7752; neighbours 6 O at 2.15–2.24 Å
H ×4 at 0.3241 0.7908 0.6551; neighbours 1 O at 0.98 Å
H ×4 at 0.5263 0.9011 0.6352; neighbours 1 O at 0.99 Å
H ×4 at 0.9867 0.8959 0.6274; neighbours 1 O at 0.99 Å
H ×4 at 0.9989 0.7568 0.5411; neighbours 1 O at 0.98 Å
H ×4 at 0.9351 0.4630 0.6153; neighbours 1 O at 0.98 Å
H ×4 at 0.6685 0.4736 0.5684; neighbours 1 O at 0.97 Å
S ×4 at 0.2414 0.6584 0.9372; neighbours 3 O at 1.53 Å
O ×4 at 0.7763 0.8682 0.9079; neighbours 1 S at 1.53 Å, 1 Mn at 2.17 Å
O ×4 at 0.0149 0.5739 0.9001; neighbours 1 S at 1.54 Å, 1 Mn at 2.20 Å
O ×4 at 0.4460 0.5785 0.8673; neighbours 1 S at 1.53 Å, 1 Mn at 2.15 Å
O ×4 at 0.4954 0.7987 0.6356; neighbours 2 H at 0.98 Å, 1 Mn at 2.22 Å
O ×4 at 0.0086 0.7933 0.6361; neighbours 2 H at 0.98 Å, 1 Mn at 2.24 Å
O ×4 at 0.7849 0.5122 0.6326; neighbours 2 H at 0.97 Å, 1 Mn at 2.15 Å
Volume 128.1 Å³ per formula unit, formation energy -1816 kJ/mol
+++

**To do**
Copy the lines before this exactly.

**Result**
Relaxed crystal structures (computed, ±5 kJ/mol per atom)

### Mn5H8SO12
Space group P-1 (No. 2), 52 atoms in the conventional cell
Cell: a = 7.534 Å, b = 8.476 Å, c = 8.499 Å, α = 98.32 °, β = 101.38 °, γ = 102.21 °
Mn ×2 at 0.0118 0.6897 0.5851; neighbours 6 O at 2.13–2.56 Å
Mn ×2 at 0.9811 0.4366 0.8182; neighbours 6 O at 2.13–2.46 Å
Mn ×2 at 0.9887 0.0526 0.6933; neighbours 6 O at 2.15–2.29 Å
Mn ×2 at 0.3211 0.8633 0.0091; neighbours 6 O at 2.14–2.44 Å
Mn ×2 at 0.3008 0.2509 0.1113; neighbours 6 O at 2.09–2.44 Å
H ×2 at 0.2749 0.6233 0.7814; neighbours 1 O at 0.97 Å
H ×2 at 0.7215 0.4142 0.5482; neighbours 1 O at 0.96 Å
H ×2 at 0.2742 0.9867 0.5762; neighbours 1 O at 0.96 Å
H ×2 at 0.7124 0.7879 0.5986; neighbours 1 O at 0.97 Å
H ×2 at 0.2806 0.5173 0.0405; neighbours 1 O at 0.97 Å
H ×2 at 0.7108 0.1881 0.7125; neighbours 1 O at 0.97 Å
H ×2 at 0.0447 0.9517 0.9404; neighbours 1 O at 0.96 Å
H ×2 at 0.5617 0.1122 0.2581; neighbours 1 O at 0.96 Å
S ×2 at 0.6025 0.6594 0.2667; neighbours 4 O at 1.47–1.50 Å
O ×2 at 0.1715 0.6620 0.8118; neighbours 1 H at 0.97 Å, 3 Mn at 2.13 Å
O ×2 at 0.8560 0.4421 0.5717; neighbours 1 H at 0.96 Å, 3 Mn at 2.13–2.15 Å
O ×2 at 0.1453 0.9261 0.5494; neighbours 1 H at 0.96 Å, 3 Mn at 2.14–2.18 Å
O ×2 at 0.8209 0.8065 0.6888; neighbours 1 H at 0.97 Å, 3 Mn at 2.15–2.19 Å
O ×2 at 0.1714 0.4345 0.0432; neighbours 1 H at 0.97 Å, 3 Mn at 2.09–2.16 Å
O ×2 at 0.8167 0.1936 0.8009; neighbours 1 H at 0.97 Å, 3 Mn at 2.14–2.18 Å
O ×2 at 0.1875 0.2970 0.6912; neighbours 1 S at 1.50 Å, 3 Mn at 2.29–2.56 Å
O ×2 at 0.1494 0.0302 0.9246; neighbours 1 H at 0.96 Å, 3 Mn at 2.15–2.21 Å
O ×2 at 0.4889 0.0990 0.1486; neighbours 1 H at 0.96 Å, 3 Mn at 2.12–2.16 Å
O ×2 at 0.5381 0.4819 0.2617; neighbours 1 S at 1.47 Å, 1 Mn at 2.36 Å
O ×2 at 0.4655 0.3018 0.8962; neighbours 1 S at 1.49 Å, 2 Mn at 2.44 Å
O ×2 at 0.5376 0.7566 0.3907; neighbours 1 S at 1.47 Å
Volume 255.0 Å³ per formula unit, formation energy -4045 kJ/mol

---

### MnH6SO6
Space group P2_12_12_1 (No. 19), 56 atoms in the conventional cell
Cell: a = 5.591 Å, b = 9.504 Å, c = 9.643 Å
Mn ×4 at 0.7461 0.6852 0.7752; neighbours 6 O at 2.15–2.24 Å
H ×4 at 0.3241 0.7908 0.6551; neighbours 1 O at 0.98 Å
H ×4 at 0.5263 0.9011 0.6352; neighbours 1 O at 0.99 Å
H ×4 at 0.9867 0.8959 0.6274; neighbours 1 O at 0.99 Å
H ×4 at 0.9989 0.7568 0.5411; neighbours 1 O at 0.98 Å
H ×4 at 0.9351 0.4630 0.6153; neighbours 1 O at 0.98 Å
H ×4 at 0.6685 0.4736 0.5684; neighbours 1 O at 0.97 Å
S ×4 at 0.2414 0.6584 0.9372; neighbours 3 O at 1.53 Å
O ×4 at 0.7763 0.8682 0.9079; neighbours 1 S at 1.53 Å, 1 Mn at 2.17 Å
O ×4 at 0.0149 0.5739 0.9001; neighbours 1 S at 1.54 Å, 1 Mn at 2.20 Å
O ×4 at 0.4460 0.5785 0.8673; neighbours 1 S at 1.53 Å, 1 Mn at 2.15 Å
O ×4 at 0.4954 0.7987 0.6356; neighbours 2 H at 0.98 Å, 1 Mn at 2.22 Å
O ×4 at 0.0086 0.7933 0.6361; neighbours 2 H at 0.98 Å, 1 Mn at 2.24 Å
O ×4 at 0.7849 0.5122 0.6326; neighbours 2 H at 0.97 Å, 1 Mn at 2.15 Å
Volume 128.1 Å³ per formula unit, formation energy -1816 kJ/mol